Indie comics thread!
It's NCBD so talk about indieshit you've gotten, what you read, and what you're excited for. Anything from Image to Aftershock to Aardvark-Vanaheim is welcome.
Pic related is Robyn Hood Cylt of the Spider Queen from Zenescope.
Other urls found in this thread:
I'm looking forward to The Legend of Luther Arkwright.
Wasn't that a title from the 80s?
I've begun reading pic related. I like it. There was a new issue last week so there isn't one this week but Im posting about it here anyway
>Jacob Phillips
Didn't he do That Texas Blood?
I like capeshit but I'm tired of big shared universes with dozens of books. Are there any good indie capes that are just one comic preferably with a single writer? I've already read Invincible.
>Are there any good indie capes that are just one comic preferably with a single writer?
There's The Wrong Earth by Tom Peyer (Ahoy). It's about a Batman parody who meets his alternate self. Basically Dark Knight Returns meets 60s Batman. It was fine, but I got tired of it before finishing the first story.
Savage Dragon by Erik Larsen (Image). Jokes about cum geizers aside, it's pretty fun and fast paced. Sometimes too much, but it never wastes time dwelling on dumb broody shit for more than a page or so.
> Favorite specific indie comics, runs & arcs?
> Favorite indie heroes?
> Favorite indie villains?
> What obscure &/or dormant indie characters, teams, universes or companies do you want to see return with what creative teams? (like valiant did for example)
> Movie/Tv adaptations you would like to see?
> Casting ideas?
The Wrong Earth is awesome
the current Barbarella (2021) is good
I started rereading Kick-Ass. God, Miller is so unabashedly himself. I respect that it feels like he's not pandering to anyone but his own boner.
>Favorite specific indie comics, runs & arcs?
Parker by Cooke
anyone read bermuda?
First issue. I like the art, but I'm just waiting for it to be complete before I bother
Nah what's it about
> Favorite specific indie comics, runs & arcs?
Southern Bastards and The Goddamned. I just love the gritty in your face storytelling that doesn't care if it offends your sensibilities or not. It's a shame SB is essentially cancelled and TGD comes out once a decade, but I still love them.
> Movie/Tv adaptations you would like to see?
I Hate Fairyland, but without puppet rig animation like Rick & Morty. If the guy who does Big Top Burger got to adapt it with his style that would be great.
> Casting ideas?
Kristen Schaal as Gert, Eda Clawthorne's VA as Queen Cloudia and Gilbert Gottfried as Larry
It's part 3 of the title The Adventures of Luther Arkwright. Part 2, Heart of Empire: The Legacy of Luther Arkwright, cane out in the 90s.
I like part 1 best, but since part 2 was still good, I'm looking forward to this, which I think is supposed to be the final installment.
> Favorite specific indie comics, runs & arcs?
From Hell, The Adventures of Luther Arkwright, and several arcs from Love and Rockets, Cerebus, and Bacchus.
I like a story with a lot of meat on it.
> Favorite indie heroes?
Maggie (Love and Rockets), Marv (Sin City), Bacchus (Bacchus), Luther Arkwright, Cerebus
> Favorite indie villains?
William Gull (From Hell)
Treason apologism should be a capital offense, trial to be by a court of Citizens, with no appeal, sentence to be executed in a manner chosen by the court.
From Hell was so fucking good. Even knowing the big twist in advance, it was a great story with so many details and care put into it. I just recently got a copy of the Providence Compendium, and while it's not on the same level as From Hell, it's still a great comic and I look forward to going through it in a single collection.
Anyone here familiar with Mind The Gap from image? Shit went on hiatus like 8 years ago and never came back what the fuck
Probably the same thing that happened to many creator owned comics: nobody bought it / the creators lost interest / the title didn't get optioned for a movie fast enough so they threw a hissy fit and gave up.
Like 5 years ago the writer wrote on Twitter that the comic was still very much alive but nothing after that
Probably a mixture of no. 1 and no. 2.
Shit man I was liking it. The art was really nice
i hate when that happens
C'est la vie. It's part of being an indie creator and following them. That's why I prefer mini series, even if they never make another comic ever again, the mini series will be finished and have some kind of narrative conclusion even if it has a sequel hook at the end.
Hey guys I'm getting back into comics after not reading since 2016. I want to read more indie stuff this time around. Amy recs? As far as genres go I like mystery and crime stuff. Basically things that feel tense. I really enjoyed the bunker by oni press
Kill or Be Killed by Brubaker/Phillips is a great crime story about a guy who survives a suicide attempt and starts seeing a demon. The demon tells him that, if he wants to continue living, he needs to start killing people. The demon doesn't specify who, so the protagonist starts targeting criminals.
The ending is a bit of a letdown, but the journey there is a page turner. The art is very hit or miss, depending on your tastes. I thought it was fine, but could've been better.
Thank you user looks interesting I will check it out
Anytime. Brubaker's also got some new crime books at Image, mostly OGNs and part of a series. I haven't read them so read at your own risk.
bump because we need more threads like this
They're slow, but they kindle hope in a bright future for comics. I remember we had some /croc/ threads (creator owned comics) a couple of months ago, but then they stopped. Someone made a few /indie/ treads and then nothing.
If a Wednesday rolls around and you see neither of those threads user, pick up the torch and carry it. There's good comics out there and we have to spread the word.
Good cunny comics? I've already enjoyed Gotham Academy.
+++
Crystal structures (calculated, ±0.05 eV/atom)

### Pd2Rh15S15
Space group Pm-3m (No. 221), 64 atoms in the conventional cell
Cell: a = 9.919 Å
Pd ×3 at 0.0000 0.5000 0.5000; neighbours 4 S at 2.42 Å, 2 Rh at 2.61 Å
Pd ×1 at 0.0000 0.0000 0.0000; neighbours 6 S at 2.36 Å
Rh ×24 at 0.6443 0.8560 0.1440; neighbours 4 S at 2.28–2.33 Å
Rh ×6 at 0.7368 0.5000 0.5000; neighbours 4 S at 2.28 Å, 1 Pd at 2.61 Å
S ×12 at 0.0000 0.6722 0.3278; neighbours 4 Rh at 2.33 Å, 1 Pd at 2.42 Å
S ×12 at 0.5000 0.7300 0.2700; neighbours 4 Rh at 2.28 Å
S ×6 at 0.7618 0.0000 0.0000; neighbours 4 Rh at 2.33 Å, 1 Pd at 2.36 Å
Volume 487.9 Å³ per formula unit, formation energy -0.439 eV/atom

---

### LuH18C3S3O18F9
Space group P6_3/m (No. 176), 104 atoms in the conventional cell
Cell: a = 13.622 Å, c = 7.212 Å
Lu ×2 at 0.6667 0.3333 0.7500; neighbours 9 O at 2.32–2.45 Å
H ×12 at 0.4558 0.1018 0.6420; neighbours 1 O at 0.97 Å
H ×12 at 0.4974 0.3641 0.9562; neighbours 1 O at 0.97 Å
H ×12 at 0.5134 0.2763 0.0694; neighbours 1 O at 0.97 Å
C ×6 at 0.2270 0.0065 0.2500; neighbours 3 F at 1.32 Å, 1 S at 1.83 Å
S ×6 at 0.3796 0.0584 0.2500; neighbours 3 O at 1.45 Å, 1 C at 1.83 Å
O ×6 at 0.4929 0.1477 0.7500; neighbours 2 H at 0.97 Å, 1 Lu at 2.45 Å
O ×12 at 0.5507 0.3380 0.9812; neighbours 2 H at 0.97 Å, 1 Lu at 2.32 Å
O ×6 at 0.4303 0.1805 0.2500; neighbours 1 S at 1.45 Å
O ×12 at 0.3985 0.0132 0.0808; neighbours 1 S at 1.45 Å
F ×6 at 0.1710 0.8940 0.2500; neighbours 1 C at 1.33 Å
F ×12 at 0.1987 0.0432 0.1006; neighbours 1 C at 1.32 Å
Volume 579.5 Å³ per formula unit, formation energy -1.480 eV/atom
Same arrangement of atoms: LaH18C3S3O18F9, GdH18C3S3O18F9, HoH18C3S3O18F9, YH18C3S3O18F9

---

### MnBO3
Space group P1 (No. 1), 5 atoms in the conventional cell
Cell: a = 3.051 Å, b = 4.059 Å, c = 4.534 Å, α = 65.66 °, β = 78.65 °, γ = 86.52 °
Mn ×1 at 0.9770 0.1418 0.1991; neighbours 6 O at 1.88–2.19 Å
B ×1 at 0.6121 0.5733 0.5773; neighbours 3 O at 1.37–1.39 Å
O ×1 at 0.9295 0.5623 0.3222; neighbours 1 B at 1.37 Å, 2 Mn at 1.99–2.19 Å
O ×1 at 0.4642 0.9222 0.5156; neighbours 1 B at 1.39 Å, 2 Mn at 1.88–2.17 Å
O ×1 at 0.5173 0.3004 0.8858; neighbours 1 B at 1.37 Å, 2 Mn at 1.90–2.08 Å
Volume 50.2 Å³ per formula unit, formation energy -2.232 eV/atom

---

### HgCrH18N6Cl5
Space group Fd-3c (No. 228), 992 atoms in the conventional cell, origin choice 2
Cell: a = 22.548 Å
H ×192 at 0.7112 0.9068 0.8073
H ×192 at 0.6823 0.9651 0.8384
H ×192 at 0.7507 0.4454 0.3549
N ×192 at 0.7208 0.9489 0.8210
Cl ×64 at 0.9359 0.3141 0.4359
Cl ×96 at 0.0831 0.3331 0.5000
Cr ×32 at 0.7500 0.5000 0.2500
Hg ×32 at 0.0000 0.2500 0.5000
Volume 358.2 Å³ per formula unit, formation energy -0.622 eV/atom
Same arrangement of atoms: CuCrH18N6Br5, CdCoH18N6Cl5
+++
Back to the page.
get the fuck off my board
I made a guide!
I kill giants sucked no idea why people hype it
You need Courtney Crumrin.
What would you replace it with?
A list of non big two comics that released today:
Fire Power #19
Lego Ninjago – Garmadon #1
Little Monsters #2
Loaded Bible – Blood of My Blood #2 (of 6)
Monkey Meat #4
New Masters #3 (of 6)
Radiant Red #2
The Scorched #4
The Walking Dead Deluxe #36
2000 AD #2276
The Cimmerian – Hour of the Dragon #2
The Ocean Will Take Us #1
The Joneses #1 (of 5)
No Holds Bard #5
Alice Ever After #1 (of 5)
Buckhead #5
Magic #13
Jim Henson’s The Storyteller – Shapeshifters #2
Apache Delivery Service #4
DIE!namite Never Dies! #2
Pantha #2
Project Superpowers – Fractured States #1
G.I. Joe – A Real American Hero 291
Star Trek – Discovery – Adventures in the 32nd Century #2
Star Trek – The Mirror War #5
The Rocketeer – The Great Race #1
Solomon’s Men – Monks With Guns #3
Belle – War of the Giants
Grimm Spotlight – Mystere – Divinity
Van Helsing Annual – Hour of the Witch
>Grimm Spotlight – Mystere – Divinity
Preordered this one. Zenescope's stuff has been pretty good, but sometimes a little thin depending on the issue. Still better than Marvel or DC. Based Brusha and Francini, keeping the cheesecake alive.
>betty and veronica
shit list but please post the leon art from the top.
Yeah, it needs work. The thread was on page 10 and I had to just throw some shit in there.
Though really, B&V and Sabrina is just old-school still-sexualized cunny.
Forgot the art
Full sized version.
good lad
New Red Room came out today. Really good. Really wish someone would storytime the series, it's really awesome and deserves love here on the board.
So I've read that the current omnibus trade of Strangers in Paradise and Bone, plus the colorized Bone trades from Scolastic are both "directors cuts" type deals. With dialogue changes and pages/panels cut for "storyline flow". Anyone got a list of all of the changes?
I think it'd be neat having an INDIE anthology storytime once a week or something, storytiming a few different new issues from series, sorta like those X-Men threads.
seems like that's too broad to make a thread about. x-men ones are easy because it's just all the x-men books of the week. for a big indie thread it would just be the op picking and choosing random stuff. i doubt it would be all that active. indie storytimes in general are pretty dead.
what is that I don't see it on the usual pirate sites
Just post a loli, something controversial or DC vs Marvel shit. Tards would bump the thread eternally.
So is there a big indie book that's really popular nowadays? The Walking Dead got massive because of the show, and then Saga was really popular before it's hiatus. I feel like there isn't that indie book everyone's talking about right now.
Zenescope have a bunch of female heroes and they all look so fucking horny.
what did user mean by this ?
is that rodney Dangerfield ?
What? Come on man, that's Jean Gabin.